professor Lim Xu

"You are going to be busy today. Do not forget about your meal…" Emma is looking at her husband who still closing his eyes in the car.

"Thank you…" Vito is telling her without moving his body. She is changing her face direction from his face into outside the window. She is letting him to rest before his hectic schedule.

The car is moving quickly into the road, and they are arriving in the hospital entrance where Ai Jia is opening the door for his new madame. however, Vito is pulling her hand and gazing at her.

"What time are you going to finish today? Do you want to meet up for dinner?" Vito is asking her.

"I do not know my schedule yet. How about I call you during our lunch time to tell you about our dinner?" Emma is looking at him back to take out her phone. Vito is taking her phone and putting his own number before press the number to call his private phone. No one know the number of his private phone except the person who is really close into him.

"Call me…" Vito is returning her phone before she put it into her bag. She is exiting from his car and walking into the neurosurgeon department. She is going into the resident and attending locker before she can see her name in one of the lockers.

"Emma…. You are back… I thought you never come back… Professor Lim is looking for you all the time," Chen Jin Yang is telling her. She is one of the residents in the neurosurgeon who join together with Emma, but Emma manages to surpass all her colleague with her ability and high IQ.

"Let me change into my scrub and report to Professor Lim. I am sorry for making your life miserable to assist him during my absent…" Emma is taking her scrub uniform and change it quickly. She uses her glasses and her scrub clog with her initial on each side. she uses her white coat and put the stethoscope on her neck. She is looking smart at the moment with her white coat.

"You have to treat me with something nice…." Jin Yang is telling her before she is taking Emma's arm to the professor office.

Professor Lim Xu is the youngest head department in this hospital. His cold demeanour makes him to be the best neurosurgeon in this hospital and number two in the whole country. He chooses Emma to be his assistant in every procedure due on their relationship since in the high school. He was her senior and they have known each other well enough. He already knows her ability since in the high school. No one can handle the killer professor except Emma.

They are knocking his office to report about their arrival into their professor. Emma is the only attending with the same ages as the resident.

"Professor Lim, Emma is coming back…" Jin Yang is reporting to the professor who just taking break from some open skull surgery this morning.

"You back… I thought you mention about resigning after your marriage," Lim Xu is making remark into his assistant.

Crystal structures (calculated, machine-learned potential, ±5 kJ/mol per atom)

### Zn3H7P2O12
Space group P2_12_12_1 (No. 19), 96 atoms in the conventional cell
Cell: a = 4.997 Å, b = 10.518 Å, c = 17.997 Å
Zn ×4 at 0.0251 0.8557 0.9992; neighbours 4 O at 1.89–1.98 Å
Zn ×4 at 0.4480 0.1405 0.0029; neighbours 4 O at 1.91–2.00 Å
Zn ×4 at 0.8114 0.2439 0.7441; neighbours 6 O at 2.00–2.25 Å
P ×4 at 0.9648 0.1062 0.9028; neighbours 4 O at 1.52–1.57 Å
P ×4 at 0.5040 0.9038 0.0941; neighbours 4 O at 1.51–1.57 Å
H ×4 at 0.3135 0.1160 0.7755; neighbours 1 O at 1.00 Å
H ×4 at 0.2385 0.3714 0.7878; neighbours 1 O at 0.98 Å
H ×4 at 0.0419 0.4769 0.7625; neighbours 1 O at 0.97 Å
H ×4 at 0.6831 0.4014 0.6373; neighbours 1 O at 0.98 Å
H ×4 at 0.8612 0.6040 0.3571; neighbours 1 O at 0.99 Å
H ×4 at 0.4138 0.3680 0.6790; neighbours 1 O at 0.97 Å
H ×4 at 0.9606 0.7434 0.3632; neighbours 1 O at 0.97 Å
O ×4 at 0.0832 0.9748 0.9181; neighbours 1 P at 1.53 Å, 1 Zn at 1.95 Å
O ×4 at 0.3448 0.0274 0.0806; neighbours 1 P at 1.54 Å, 1 Zn at 1.91 Å
O ×4 at 0.8723 0.6978 0.9585; neighbours 1 P at 1.57 Å, 2 Zn at 1.97 Å
O ×4 at 0.6028 0.3002 0.0413; neighbours 1 P at 1.57 Å, 2 Zn at 1.97–2.00 Å
O ×4 at 0.7920 0.9249 0.0713; neighbours 1 P at 1.51 Å, 1 Zn at 1.89 Å
O ×4 at 0.6616 0.1120 0.9156; neighbours 1 P at 1.53 Å, 1 Zn at 1.92 Å
O ×4 at 0.0263 0.1461 0.8235; neighbours 1 P at 1.52 Å, 1 Zn at 2.06 Å
O ×4 at 0.4765 0.8657 0.1748; neighbours 1 P at 1.51 Å, 1 Zn at 2.00 Å
O ×4 at 0.4873 0.0955 0.7510; neighbours 1 H at 1.00 Å, 1 Zn at 2.25 Å
O ×4 at 0.0974 0.3901 0.7516; neighbours 2 H at 0.97 Å, 1 Zn at 2.10 Å
O ×4 at 0.5870 0.3350 0.6646; neighbours 2 H at 0.97 Å, 1 Zn at 2.06 Å
O ×4 at 0.9471 0.6727 0.3284; neighbours 2 H at 0.97 Å, 1 Zn at 2.18 Å
Volume 236.5 Å³ per formula unit, formation energy -3890 kJ/mol

### Sn4SF6
Space group R3 (No. 146), 33 atoms in the conventional cell
Cell: a = 8.646 Å, c = 9.669 Å
Sn ×9 at 0.3291 0.1712 0.1728; neighbours 3 F at 2.05–2.75 Å, 1 S at 2.63 Å
Sn ×3 at 0.0000 0.0000 0.5141; neighbours 6 F at 2.15–2.60 Å
S ×3 at 0.0000 0.0000 0.0785; neighbours 3 Sn at 2.63 Å
F ×9 at 0.0054 0.2915 0.5898; neighbours 3 Sn at 2.05–2.75 Å
F ×9 at 0.9574 0.7932 0.3704; neighbours 2 Sn at 2.15–2.17 Å
Volume 208.6 Å³ per formula unit, formation energy -2086 kJ/mol

### Fe2Nb5VSe20
Space group P1 (No. 1), 28 atoms in the conventional cell
Cell: a = 6.878 Å, b = 9.861 Å, c = 10.612 Å, α = 116.78 °, β = 90.93 °, γ = 110.26 °
Nb ×1 at 0.1664 0.0883 0.3657; neighbours 8 Se at 2.61–2.75 Å
Nb ×1 at 0.6680 0.0924 0.3661; neighbours 8 Se at 2.61–2.71 Å
Nb ×1 at 0.3306 0.9097 0.6327; neighbours 8 Se at 2.61–2.76 Å
Nb ×1 at 0.8321 0.9046 0.6307; neighbours 8 Se at 2.62–2.72 Å
Nb ×1 at 0.8461 0.3588 0.9130; neighbours 6 Se at 2.42–2.71 Å
V ×1 at 0.6560 0.6482 0.0938; neighbours 6 Se at 2.38–2.64 Å
Fe ×1 at 0.2160 0.6576 0.1021; neighbours 6 Se at 2.39–2.51 Å
Fe ×1 at 0.2843 0.3449 0.8992; neighbours 6 Se at 2.38–2.51 Å
Se ×1 at 0.0371 0.8355 0.0909; neighbours 1 Fe at 2.51 Å, 1 V at 2.64 Å, 1 Nb at 2.71 Å
Se ×1 at 0.5362 0.8519 0.0856; neighbours 1 Fe at 2.44 Å, 1 V at 2.45 Å, 1 Nb at 2.71 Å
Se ×1 at 0.4550 0.1613 0.9098; neighbours 1 Fe at 2.51 Å, 2 Nb at 2.71 Å
Se ×1 at 0.9660 0.1430 0.9125; neighbours 1 Fe at 2.45 Å, 2 Nb at 2.53–2.72 Å
Se ×1 at 0.4724 0.2091 0.2483; neighbours 1 Se at 2.34 Å, 2 Nb at 2.65 Å
Se ×1 at 0.9726 0.2042 0.2458; neighbours 1 Se at 2.34 Å, 2 Nb at 2.64 Å

"Professor, it means you do not want me to be back as your attending…. I will apply to others professor or Assistant professor Xian is looking for attending also…" Emma is answering her senior with easy remark.

"Promise me to work extra hard and make sure to get new employee card from HR… You are going to assist me into two operations today," Lim Xu can not deny his happiness to see her back to the hospital regarding her status as marriage women.

"I will Professor Lim… I am going to HR and check into your next procedure patient.." Emma is bowing to her senior in front of her.

"Ask to Jin Yang about everything to catch up…" Lim Xu is advising her. he never can be really hard toward her. he saw her going outside his office with his soft eyes.

"You are going to do night shift tonight as the last operation will take more than 6 hours because the procedure to retract the tumour inside the patient frontal lobe," Jin Yang is advising her friend regarding the professor procedure.

/*
Crystal structures (calculated, machine-learned potential, ±5 kJ/mol per atom)

NaHCO3
Space group P2_1/c (No. 14), 24 atoms in the conventional cell
Cell: a = 3.503 Å, b = 8.168 Å, c = 8.901 Å, β = 96.64 °
Na ×4 at 0.5025 0.8753 0.7207
H ×4 at 0.0498 0.6265 0.9099
C ×4 at 0.0984 0.9143 0.0082
O ×4 at 0.0312 0.5050 0.9206
O ×4 at 0.0323 0.8205 0.8952
O ×4 at 0.3061 0.6164 0.6278
Volume 63.2 Å³ per formula unit, formation energy -788 kJ/mol

KCr2S4
Space group Imm2 (No. 44), 28 atoms in the conventional cell
Cell: a = 7.398 Å, b = 8.479 Å, c = 9.382 Å
K ×2 at 0.0000 0.5000 0.0269
K ×2 at 0.5000 0.5000 0.8098
Cr ×4 at 0.5000 0.7874 0.1169
Cr ×4 at 0.2617 0.5000 0.3713
S ×4 at 0.0000 0.7989 0.8720
S ×4 at 0.2964 0.0000 0.1188
S ×4 at 0.5000 0.8248 0.8614
S ×4 at 0.8602 0.0000 0.6162
Volume 147.1 Å³ per formula unit, formation energy -548 kJ/mol

Li2B11H11
Space group Fmm2 (No. 42), 96 atoms in the conventional cell
Cell: a = 8.052 Å, b = 10.850 Å, c = 10.339 Å
Li ×8 at 0.2500 0.2500 0.4780
B ×8 at 0.0000 0.1517 0.0466
B ×16 at 0.1641 0.0839 0.1119
B ×8 at 0.5000 0.1360 0.7148
B ×8 at 0.3880 0.0000 0.7540
B ×4 at 0.0000 0.5000 0.4956
H ×16 at 0.6964 0.1203 0.0983
H ×8 at 0.2988 0.0000 0.8458
H ×8 at 0.5000 0.2583 0.9798
H ×4 at 0.0000 0.5000 0.3803
H ×8 at 0.5000 0.2255 0.7813
Volume 225.8 Å³ per formula unit, formation energy -487 kJ/mol
*/
(end of the data)

She is going to HR to fix all her paperwork while Jin Yang is going to the ward to check into the professor patient. Normally, Professor Lim likes to do his round during this time. She is hoping Emma already back from the HR. it is true about the only person who can handle the cold professor only Emma.

She is preparing his patient chart before he is doing the round and study each of the patient. It means she will be able to answer the professor if he is going to ask for some question regarding the patient condition.

Pasted in at this point: calculated results
<<<
# Crystal structure (calculated, from a machine-learned potential, ±1.2 kcal/mol per atom)

### MgPd2Al
Space group Fm-3m (No. 225), 16 atoms in the conventional cell
Cell: a = 6.157 Å
Mg ×4 at 0.0000 0.0000 0.0000
Al ×4 at 0.0000 0.5000 0.0000
Pd ×8 at 0.7500 0.2500 0.7500
Volume 58.3 Å³ per formula unit, formation energy -79 kcal/mol

# Crystal structures (±5 kJ/mol per atom)

Mg16PmAl12
Space group I-43m (No. 217), 58 atoms in the conventional cell
Cell: a = 10.518 Å
Pm ×2 at 0.5000 0.5000 0.5000; neighbours 12 Al at 3.22 Å, 4 Mg at 3.28 Å
Mg ×24 at 0.4620 0.8581 0.8581; neighbours 5 Al at 2.84–3.17 Å, 8 Mg at 3.02–3.50 Å
Mg ×8 at 0.6801 0.6801 0.6801; neighbours 6 Mg at 3.02–3.50 Å, 6 Al at 3.17 Å, 1 Pm at 3.28 Å
Al ×24 at 0.2218 0.5909 0.5909; neighbours 3 Al at 2.70–2.79 Å, 7 Mg at 2.84–3.17 Å, 1 Pm at 3.22 Å
Volume 581.7 Å³ per formula unit, formation energy -246 kJ/mol

---

MgPr3Al2
Space group P4/mmm (No. 123), 6 atoms in the conventional cell
Cell: a = 3.706 Å, c = 11.508 Å
Pr ×2 at 0.0000 0.0000 0.1806; neighbours 4 Al at 3.17 Å, 4 Mg at 3.34 Å, 6 Pr at 3.68–4.16 Å
Pr ×1 at 0.0000 0.0000 0.5000; neighbours 8 Al at 3.23 Å, 6 Pr at 3.68–3.71 Å
Mg ×1 at 0.5000 0.5000 0.0000; neighbours 8 Pr at 3.34 Å
Al ×2 at 0.5000 0.5000 0.3364; neighbours 8 Pr at 3.17–3.23 Å
Volume 158.1 Å³ per formula unit, formation energy -198 kJ/mol

---

Mg16PrAl12
Space group I-43m (No. 217), 58 atoms in the conventional cell
Cell: a = 10.528 Å
Pr ×2 at 0.5000 0.5000 0.5000; neighbours 12 Al at 3.23 Å, 4 Mg at 3.30 Å
Mg ×8 at 0.6808 0.3192 0.6808; neighbours 6 Mg at 3.02–3.50 Å, 6 Al at 3.19 Å, 1 Pr at 3.30 Å
Mg ×24 at 0.9619 0.3582 0.6418; neighbours 5 Al at 2.83–3.17 Å, 8 Mg at 3.02–3.50 Å
Al ×24 at 0.2213 0.4089 0.5911; neighbours 3 Al at 2.71–2.79 Å, 7 Mg at 2.83–3.19 Å, 1 Pr at 3.23 Å
Volume 583.4 Å³ per formula unit, formation energy -247 kJ/mol

---

MgPr2Al
Space group Fm-3m (No. 225), 16 atoms in the conventional cell
Cell: a = 7.531 Å
Pr ×8 at 0.7500 0.2500 0.7500; neighbours 4 Al at 3.26 Å, 4 Mg at 3.26 Å, 6 Pr at 3.77 Å
Mg ×4 at 0.5000 0.5000 0.0000; neighbours 8 Pr at 3.26 Å
Al ×4 at 0.0000 0.0000 0.5000; neighbours 8 Pr at 3.26 Å
Volume 106.8 Å³ per formula unit, formation energy -117 kJ/mol
>>>
-- end --

Emma is getting her new ID card as attending in neuro department. She will be assisting the Professor to practice more her skill. She was the youngest neurosurgeon in the history who manage to become the attending in neurosurgery.